Itongadol.- The United Nations and the European Union have actively helped the Palestinian Authority build its global advocacy campaign against the Jewish state; including it’s filing of "war crimes” complaints” about Israel before the International Criminal Court.
Over the last year the UN and the EU were participants in the creation of a $2.1 million empowerment plan for Palestinian women.
However, according to the details of the plan, which was unveiled Wednesday in Ramallah, $1.3 million of that sum would be spent on internationalized activities to fight Israel’s “occupation” of the West Bank.
The plan was designed with the help of a 481,773 Euro grant from the EU so that Palestinians could comply with UN Security Council Resolution 1325 on Women, Peace and Security.
The EU grant was issued by the “EU Peace-building Initiative,” which focuses on promoting “conditions for a sustainable resolution of the Israeli-Arab conflict through civil society projects and citizens\’ positive engagement.”
The UN is now preparing to help the Palestinians with a fundraising campaign to donor countries to raise the $2 million needed for the women’s empowerment plan.
A small booklet with PA, UN and EU logos has already been printed to explain how the money would be allocated.
The plan’s budget includes $100,000 to document crimes against women “by the Israeli occupation,” to be “submitted to the ICC.” Another $150,000 would be spent on “preparing files of complaint” and $129,000 for “developing a monitoring mechanism.”
The plan also called for $202,500 to be set aside to build international coalitions against the “Israeli occupation” for “its non-compliance with international law.”
This includes campaigns that target the ICC, the UN Committee on the Status of Women and other international women’s rights organizations.
Some $54,000 would be spent on preparations for “UN resolutions to condemn the Israeli occupation and prosecute it for its violations at the expense of Palestinian women.”
Another $81,600, was earmarked for “presenting written and oral reports” to the United Nations Human Rights Council, particularly with regard to Agenda Item 7.
In addition, $118,800 would be spent on urging states to maintain commitments they have made to the Palestinians in international forums.
UNSCR 1325 was approved in 2000 as part of an effort to include women in peacemaking, the political process in their countries and to protect them in conflict areas.
The PA Palestinian National Action Plan for the Implementation of UNSCR 1325, has some of those components, as well including funds set aside for health care and transportation.
But it also includes sections that actively help the Palestinians with the universalization of the conflict and are designed to ensure that Israeli actions against Palestinian women are also brought before the ICC and relevant UN bodies.
At the Ramallah launch of the plan, the EU’s head of cooperation in its Jerusalem office, Alessandra Viezzer, spoke in support of the plan.
“It is important that this plan, which is being launched today, does not remain incomplete, but is implemented,” she said.
“Please rest assured that on behalf of the EU, we stand here committed to support in our modest capacity your advocacy efforts and other efforts for the implementation of the plan,” Viezzer said.
“Certainly we can reflect together on the challenges caused by the occupation. Clearly the restrictions on movement, settlements, the closure of the Gaza Strip have made an impact on Palestine as a whole, but have had a strong impact on Palestinian women and their families.
“It’s true that in order to achieve true peace and security, the occupation must end,” Viezzer added.
-- simulation data --
+++
# Computed conformers of CC(=O)Nc1ccc2cc(CO)ccc2c1 (gas phase, atoms numbered as in the SMILES, hydrogens last, ±0.1 kcal/mol)

{"conformer": "1", "shape": "C1-C2-N4-C5 178°; C2-N4-C5-C6 180°; C9-C10-C11-O12 -21°; C10-C11-O12-H26 -60°", "delta_e_kcal_per_mol": 0.00}
{"conformer": "2", "shape": "C1-C2-N4-C5 176°; C2-N4-C5-C6 8°; C9-C10-C11-O12 -123°; C10-C11-O12-H26 55°", "delta_e_kcal_per_mol": 0.21}
{"conformer": "3", "shape": "C1-C2-N4-C5 -177°; C2-N4-C5-C6 178°; C9-C10-C11-O12 77°; C10-C11-O12-H26 49°", "delta_e_kcal_per_mol": 0.52}
{"conformer": "4", "shape": "C1-C2-N4-C5 176°; C2-N4-C5-C6 -177°; C9-C10-C11-O12 -129°; C10-C11-O12-H26 -172°", "delta_e_kcal_per_mol": 0.95}
{"conformer": "5", "shape": "C1-C2-N4-C5 175°; C2-N4-C5-C6 10°; C9-C10-C11-O12 1°; C10-C11-O12-H26 -180°", "delta_e_kcal_per_mol": 1.34}

* * *

# Conformers (computed, gas phase, atoms numbered as in the SMILES, hydrogens last, machine-learned potential, ±0.1 kcal/mol)

## CC(=O)NC1=C[C@H]1c1ccccc1

conformer: shape, energy above the lowest (kcal/mol)
- 1: C1-C2-N4-C5 -1°; C2-N4-C5-C6 -177°; C6-C7-C8-C9 -154°, 0.00
- 2: C1-C2-N4-C5 -176°; C2-N4-C5-C6 1°; C6-C7-C8-C9 29°, 1.27
- 3: C1-C2-N4-C5 -1°; C2-N4-C5-C6 -1°; C6-C7-C8-C9 118°, 3.16

## CC(=O)N[C@H]1C=C1C#N

- 1: C1-C2-N4-C5 175°; C2-N4-C5-C6 158°, 0.00
- 2: C1-C2-N4-C5 176°; C2-N4-C5-C6 105°, 0.27
- 3: C1-C2-N4-C5 5°; C2-N4-C5-C6 -146°, 1.84
- 4: C1-C2-N4-C5 -5°; C2-N4-C5-C6 -158°, 1.85
- 5: C1-C2-N4-C5 -4°; C2-N4-C5-C6 91°, 2.59

## CC(=O)N[C@H]1C=C1CC(=O)O

- 1: C1-C2-N4-C5 -179°; C2-N4-C5-C6 -121°; C6-C7-C8-C9 -128°; C7-C8-C9-O10 117°; C8-C9-O11-H20 -3°; hydrogen bond O11-H···O3 1.72 Å, 0.00
- 2: C1-C2-N4-C5 177°; C2-N4-C5-C6 -84°; C6-C7-C8-C9 50°; C7-C8-C9-O10 -112°; C8-C9-O11-H20 -1°; hydrogen bond O11-H···O3 1.73 Å, 2.42
- 3: C1-C2-N4-C5 177°; C2-N4-C5-C6 102°; C6-C7-C8-C9 121°; C7-C8-C9-O10 3°; C8-C9-O11-H20 -180°; hydrogen bond N4-H···O10 2.19 Å, 3.68
- 4: C1-C2-N4-C5 -179°; C2-N4-C5-C6 -108°; C6-C7-C8-C9 1°; C7-C8-C9-O10 2°; C8-C9-O11-H20 -179°, 4.15

## CC(=O)N[C@H]1C=C1OC(C)=O

- 1: C1-C2-N4-C5 174°; C2-N4-C5-C6 98°; C6-C7-O8-C9 148°; C7-O8-C9-C10 175°; hydrogen bond N4-H···O11 2.25 Å, 0.00
- 2: C1-C2-N4-C5 177°; C2-N4-C5-C6 94°; C6-C7-O8-C9 149°; C7-O8-C9-C10 175°; hydrogen bond N4-H···O11 2.27 Å, 0.01
- 3: C1-C2-N4-C5 173°; C2-N4-C5-C6 100°; C6-C7-O8-C9 147°; C7-O8-C9-C10 174°; hydrogen bond N4-H···O11 2.25 Å, 0.02
- 4: C1-C2-N4-C5 178°; C2-N4-C5-C6 -161°; C6-C7-O8-C9 -163°; C7-O8-C9-C10 14°, 3.59

## CC(=O)N[C@H]1C=C1[SiH3]

- 1: C1-C2-N4-C5 -179°; C2-N4-C5-C6 -168°, 0.00
- 2: C1-C2-N4-C5 -179°; C2-N4-C5-C6 -179°, 0.06
- 3: C1-C2-N4-C5 -3°; C2-N4-C5-C6 -152°, 1.21
- 4: C1-C2-N4-C5 -9°; C2-N4-C5-C6 73°, 1.76
- 5: C1-C2-N4-C5 3°; C2-N4-C5-C6 94°, 1.91

## CC(=O)N[C@H]1C=C1c1ccc(C#N)cc1

- 1: C1-C2-N4-C5 -177°; C2-N4-C5-C6 -148°; C6-C7-C8-C9 -1°, 0.00
- 2: C1-C2-N4-C5 -174°; C2-N4-C5-C6 -149°; C6-C7-C8-C9 -2°, 0.01
- 3: C1-C2-N4-C5 8°; C2-N4-C5-C6 98°; C6-C7-C8-C9 -180°, 4.07
- 4: C1-C2-N4-C5 -8°; C2-N4-C5-C6 -176°; C6-C7-C8-C9 -9°, 4.19
+++
(end of the data)
There is also work to be done on advancing the role of women so they can be full participants in Palestinian society with the same rights as the men, Viezzer said.
PA Minister for Women’s Affairs Haifa El-Agha told the small gathering in the conference room of the Grand Park Hotel that she was proud to be a Palestinian woman.
“We are a new era. We will hold accountable anyone who violates women and girls and Palestinian women in particular,” El-Agha said.
The empowerment plan, she added, “opens the door for women to participate in the political and social spheres.” Women make up half of Palestinian society and the other half, were raised by women, El-Agha said.
Palestinian women today, she said, “are martyrs and prisoners” or they are the “wives of martyrs and prisoners,” El-Agha said.
They have “a lot of responsibilities and burdens” in bringing up their families.”
They are resilient and strong women who are “building a new generation,” she said.
The EU and UN officials who were contacted for this article focused in their conversations with The Jerusalem Post on the empowerment plan as a tool to help women become more active in politics and peacemaking.
To date, only some 59 countries, including the US and Canada, have adopted such a plan. Israel has not yet done so.
El-Agha told The Jerusalem Post she was proud that, “We are the second state [in the region] after Iraq to adopt a [UNSCR 1325] plan.”
It’s important because Palestinian women suffer from domestic and internal violence as well as from “Israeli “crimes” and “occupation,” she said.
Officials from the UN, and the EU had orally pledged their support for the plan, but she was still waiting for written approvals, El-Agha said.
She was also hopeful that Norway would come through with funding.
“We want the donor states to adopt responsibility for funding these projects,” El-Agha said.
But they need time to study and read the plan, for which, she said, she hoped $3 million could be raised.
“Women have the right to be protected, from internal and external violence,” she said.
Efforts to bring Israel to the ICC are an important part of ensuring the safety of Palestinian women, she added.
“Palestine can defend its people like any other state, like Israel defends its people,” El-Agha said. “Once we establish peace, security, and safety in the region, there won’t be violence.”
Israel’s Foreign Ministry told The Jerusalem Post, “We regret that once again the Palestinians are exploiting the arena of the UN to issue false accusations against Israel, instead of dealing with the core problems [of discrimination] that women face in the West Bank and Gaza.”